Privacy Notice & Cookie Policy

Privacy notice

This site provides information about Vivar and our products and services. It serves as a front door to many of our products and services and allows you to connect with us in a variety of ways.
When you visit other pages on this site, please click on the Privacy link at the bottom of those pages for more information about how we handle personal information collected through this site in your country. If you go on to register for or purchase a Vivar product or service you will be directed to the privacy notice which applies to that product or service.
The only personal data that may be processed in connection with your use of this page on this site relates to the cookies that this site will seek to place on your device with your consent, details of which are set out below.

Cookie notice

We use cookies because we want to make our websites and mobile applications user-friendly, and we are interested in anonymous user behavior. Our cookies don’t store sensitive or personally identifiable information.
These cookies fall into 4 categories:
1. Strictly Necessary Cookies
2. Performance Cookies
3. Functionality Cookies
4. Behaviourally targeted advertising cookies
If you do consent to the use of some or all of these cookies you can change your mind at any time and may amend your preferences using the instructions below or via any tool that may be made available on the site for that purpose.
Please note that if you decide to disable cookies that are needed in order for the site to function it may affect your ability to access the site.

List of cookies

Strictly necessary cookies

Session Based: To collect information on use of the site for analysis and to improve its operation or identify and respond to problems.

Performance cookies

Optimize: Multivarient testing tool. Used to optimise customer experience.
hotjar: Records heatmaps of users interaction with site. Used to analyse who well our sites are performing and optimise customer experience.

Functionality cookies

Maritz: Used to deploy customer satisfaction surveys.

Behaviourally targeted advertising cookies

Pardot: Marketing platform used for customer anc campaign tracking. Used to identify customers interests and response to targeted campaigns. Enabled only to collect information for Vivar’s use.
Salesforce: Sales support tool. Used to track and measure customers usage of support tools. Enabled only to collect information for Vivar’s use.
Vivar Education: Sales support tool. Used to track and measure customers ecommerce usages.

Disabling or blocking cookies

You can prevent the setting of cookies by adjusting the settings on your browser (see the list below). Be aware that disabling cookies will reduce the functionality of this and other websites that you visit so that some features may not work.
How to check cookies are enabled on your PC:
Google Chrome
Click on the spanner icon (top menu in browser) and select ‘Settings’
Click the ‘Under the Bonnet’ tab on the left, then select the ‘Content settings’ button
Under the cookies section, choose the option that best suits your needs.
Microsoft Internet Explorer
Click on ‘Tools’ (top menu in browser) and select ‘Internet options’
Click on the ‘Privacy’ tab
Move the privacy slider to the level of privacy you require. Settings above Medium will disable cookies.
Mozilla Firefox
Click on ‘Tools’ (top menu in browser) and select ‘Options’
Select the Privacy icon
In the history section choose ‘Use custom settings for history’ from the dropdown menu
Cookies can be enabled or disabled by clicking on the appropriate check boxes.
Click on the Cog icon (top menu in browser) and select ‘Preferences’
Click on Privacy tab and choose the option that best suits your needs.
Click on the ‘Tools’ at the top of your browser window and select ‘Preferences’
Select the ‘Advanced’ tab and choose Cookies from the list on the left
Choose the option that best suits your needs.
Safari on OSX
Click on ‘Safari’ at the top of your browser window and select ‘Preferences’
Click on the ‘Privacy’ tab
Adjust the level of cookie acceptance here.
Click on ‘Firefox’ at the top of your browser window and select ‘Preferences’
Select the Privacy icon
In the history section choose ‘Use custom settings for history’ from the dropdown menu
Cookies can be enabled or disabled by clicking on the appropriate check boxes. respects the privacy of our visitors and members and we do not collect personally identifiable information about you, except when you specifically and knowingly provide it to us. This Personal Data Protection Notice is issued to all our valued merchants/prospects and agents, in pursuant to the requirements of the Personal Data Protection Act 2010. Vivar collects personal information to set up, manage merchant accounts and to handle orders of goods and services from Vivar’s merchants.

(1) All personal information submitted and gathered in will not be sold, rented or made available to any third party or other organization at any time, under any circumstance without your permission.
(2) The information we collected about your company and business will only be used for the purpose of promoting your product or company within to our visitors. On the other hand, the personal information we collect about yourself will be used for verifying you as the authorized personnel for your company to register with

You may need to provide Vivar with personal information such as:

1. Company name, person in charge name, phone numbers, mailing, billing, shipping and email addresses

2. Bank account information, date of birth, identification documents

(3) Source of personal information

Vivar collects your personal information directly from you or indirectly from your legal representatives, agents and/or employer when you, your legal representatives, agents and/or employers send us completed enquiry, application and/or registration forms via various means, including online and physical hardcopies at public venues, trade fairs or in any of our premises. Your personal information may also be collected from cookies through the use of our website.

(4) Vivar uses such information for:

(i) domain registration, account setup, enabling sales and other transactions, handling orders, providing receipts

(ii) providing customer service, providing dispute resolution, or related issues

(iii) marketing and surveys, sending service update notices

-- calculated results --
+++
Deprotonation enthalpies (calculated, isolated molecules, 298.15 K, ±0.6 kcal/mol)

CCc1cccc(C(=O)CCO)c1

ion formed	atom	deprotonation enthalpy (kcal/mol)
CCc1cccc(C(=O)[CH-]CO)c1	C	353.4
CCc1cccc(C(=O)CC[O-])c1	O	364.4

CS(=O)(=O)c1cc(F)nc(S)n1

ion formed	atom	deprotonation enthalpy (kcal/mol)
CS(=O)(=O)c1cc(F)nc([S-])n1	S	321.0
[CH2-]S(=O)(=O)c1cc(F)nc(S)n1	C	350.2


**Proton affinities (calculated, gas phase, 298.15 K, from a machine-learned potential, ±2 kJ/mol)**

CSc1cc(CN)n[nH]1

| ion formed | atom | proton affinity (kJ/mol) |
| --- | --- | --- |
| CSc1cc(CN)[nH+][nH]1 | N | 951.2 |
| CSc1cc(C[NH3+])n[nH]1 | N | 947.7 |
| C[SH+]c1cc(CN)n[nH]1 | S | 809.5 |

NC(=O)C1CCN(Br)C(=O)C1

| ion formed | atom | proton affinity (kJ/mol) |
| --- | --- | --- |
| NC(=O)C1CCN(Br)C(=[OH+])C1 | O | 915.4 |
| NC(=[OH+])C1CCN(Br)C(=O)C1 | O | 877.8 |

COC1CCCCC1C(F)(F)F

| ion formed | atom | proton affinity (kJ/mol) |
| --- | --- | --- |
| C[OH+]C1CCCCC1C(F)(F)F | O | 830.9 |

NC(=O)c1cccc(OCCc2ccccc2)c1

| ion formed | atom | proton affinity (kJ/mol) |
| --- | --- | --- |
| NC(=[OH+])c1cccc(OCCc2ccccc2)c1 | O | 926.0 |
| NC(=O)c1cccc([OH+]CCc2ccccc2)c1 | O | 827.0 |

C#Cc1cscn1

| ion formed | atom | proton affinity (kJ/mol) |
| --- | --- | --- |
| C#Cc1csc[nH+]1 | N | 899.2 |

CC(C)c1cc2ccc(C(N)=O)cc2o1

| ion formed | atom | proton affinity (kJ/mol) |
| --- | --- | --- |
| CC(C)c1cc2ccc(C(N)=[OH+])cc2o1 | O | 915.2 |


**Hydrolysis of the C(=O)-O bond with O by substituent, computed (gas phase, 298.15 K, ±0.6 kcal/mol)**

| substituent | molecule | product | reaction enthalpy (kcal/mol) |
| --- | --- | --- | --- |
| chloro | O=C(COO)OCCl | O=C(O)COO + OCCl | -1.3 |
| acetyl | CC(=O)COC(=O)COO | CC(=O)CO + O=C(O)COO | 1.1 |
| vinyl | C=CCOC(=O)COO | C=CCO + O=C(O)COO | 4.1 |
| amino | NCOC(=O)COO | NCO + O=C(O)COO | 4.4 |
| dimethylamino | CN(C)COC(=O)COO | CN(C)CO + O=C(O)COO | 4.8 |
| H | COC(=O)COO | CO + O=C(O)COO | 5.3 |
| methyl | CCOC(=O)COO | CCO + O=C(O)COO | 5.3 |
+++
The article goes on here.

(iv) preventing violations of our legal agreements

(v) measuring, improving, and customizing our services

(vi) fulfilling other technical, logistical, financial, tax, legal, compliance, administrative, or back office functions

In the course of your dealings with us, as our valued merchants/prospects and agents, we will request that you provide data and information about your business and yourself (Personal Data) to enable us to enter into transaction with you or to deliver the necessary notices, services and/or products via various channels (e.g. emails, phone calls etc.).

(5) Right to access and correct personal information

You have the right to access and correct your personal information held by us (subject always to certain exemptions). We will make every endeavour to ensure your personal information is accurate and up to date therefore we ask that if there are changes to your information you should notify us directly. If you would like to access or correct your personal information, please query to the contact details in Item 7 below.

(6)Disclosure of personal information

6.1 Entities within Vivar

Your personal information provided to us is processed by entities (in or outside of Malaysia) within Vivar (including related companies, subsidiaries, holding companies, associated companies and outsourcing partners). Vivar will ensure that:

(i) access to your personal information is restricted to staff who are contractually required to process your personal information in accordance with their respective job requirements; and

(ii) only necessary information is released to the relevant employees.

6.2 Classes of third parties

Your personal information may be disclosed to relevant third parties (in or outside of Malaysia) as required under law, pursuant to relevant contractual relationship (for example, where we appoint third party service providers) or for the purposes stated in Section 2 above (or directly related to those purposes).

In the event of a potential, proposed or actual sale of business, disposal, acquisition, merger or re-organisation (“Transaction”), your personal information may be required to be disclosed or transferred to a third party as a result of the Transaction. You hereby acknowledge that such disclosure and transfer may occur and permit Vivar to release your personal information to the other party and its advisers/representatives.

(i) Customer or potential customer:

Your personal information may be disclosed to the following classes of third parties:

Third parties appointed by us to provide services to us or on our behalf (such as auditors, lawyers, company secretary, consultants, contractors, professional advisors, service providers, printing companies, contractors, conference/training/event organiser, other advisers, travel agencies and insurance companies);

Our business partners or affiliates who may jointly provide the service requested for (such as third party hotels or resorts or shopping mall tenants);

Utility companies;

Property management companies for management of property purchased;

Foreign embassies (including agencies appointed by foreign embassies to carry out their services) if Vivar assists you in your visa application as part of your requested travel services;

Law enforcement agencies, including the local police; and
Relevant governmental authorities statutory authorities, local council and industry regulators.

(ii) Vendor, supplier, tenant or service provider:

Your personal information may be disclosed to the following classes of third parties:

Third parties appointed by us to provide services to us or on our behalf (such as auditors, lawyers, company secretary, printing companies, contractors, conference/training/event organiser, other advisers, travel agencies and insurance companies);

Law enforcement agencies, including the local police; and

Relevant governmental authorities, statutory authorities, local council and industry regulators.

(7)Limiting the processing of personal information, further enquiries and complaints If:

(i) you would like to obtain further information on how to limit the processing of your personal information;

(ii) you have any further query; or

(iii) you would like to make a complaint in respect of your personal information,

(8) Whether obligatory to provide personal data and consequences of not providing

Where indicated (e.g. on our website, registration/application forms), it is obligatory to provide your personal data to us to enable us to process your application for our services. Should you decline to provide such obligatory personal data, we may not be able to process your application or provide you with our services.

(9) Conflict

In the event of any conflict between this English language Personal Data Protection Notice and its corresponding Bahasa Malaysia Personal Data Protection Notice, the terms in this English language Notice shall prevail.

Privacy Notice

The Personal Data Protection Act 2010 of Malaysia (“ PDPA ”) provides that the data user (i.e. DNSB which processes any personal data or has control over or authorizes the processing of any personal data) shall by a written notice inform a data subject (i.e. the individual who is the subject of the personal data) of the following:

(1) personal data of the data subject is being processed by or on behalf of the data user;

(2) a description of the personal data being processed;

(3) the source of the personal data that is being processed by the data user;

(4) the purposes for which the personal data is being or is to be collected and further processed;

(5) the channel(s) available for the data subject to request access, correction or make inquiries pertaining to their personal data

(6) the class of third parties to whom the personal data may be disclosed to;

(7) the choices and means for limiting the processing of the personal data;

(8) whether it is obligatory of voluntary to supply the personal data; and

(9) where it is obligatory for the data subject to supply the personal data, the consequences for the data subject if he fails to supply the personal data.